Precipitous tightened his grip on Luminous’ hips, and she shifted herself to rub against him in a way that didn’t help him concentrate on what, exactly, was happening here.

“You mean I’m not real.”

[a table of results, not part of this text]
=====
Relaxed crystal structures (computed, from a machine-learned potential, ±0.05 eV per atom)

Na2PtC4O16
Space group P1 (No. 1), 46 atoms in the conventional cell
Cell: a = 6.714 Å, b = 6.917 Å, c = 14.146 Å, α = 89.56 °, β = 89.45 °, γ = 66.14 °
Na ×1 at 0.2019 0.4452 0.2014; neighbours 6 O at 2.32–3.01 Å
Na ×1 at 0.3136 0.5588 0.6971; neighbours 6 O at 2.33–2.85 Å
Na ×1 at 0.8107 0.5560 0.8045; neighbours 6 O at 2.33–2.85 Å
Na ×1 at 0.6951 0.4416 0.3039; neighbours 6 O at 2.34–2.84 Å
Pt ×1 at 0.0032 0.0007 0.5007; neighbours 6 O at 1.86–2.00 Å
Pt ×1 at 0.5016 0.9978 0.0011; neighbours 6 O at 1.86–2.01 Å
C ×1 at 0.2086 0.8172 0.3340; neighbours 2 O at 1.23–1.29 Å, 1 C at 1.55 Å
C ×1 at 0.8725 0.9437 0.6813; neighbours 2 O at 1.21–1.31 Å, 1 C at 1.55 Å
C ×1 at 0.3719 0.9452 0.8203; neighbours 2 O at 1.21–1.31 Å, 1 C at 1.54 Å
C ×1 at 0.7132 0.8120 0.1664; neighbours 2 O at 1.23–1.29 Å, 1 C at 1.55 Å
C ×1 at 0.7984 0.1847 0.6675; neighbours 2 O at 1.23–1.29 Å, 1 C at 1.55 Å
C ×1 at 0.1338 0.0581 0.3202; neighbours 2 O at 1.21–1.31 Å, 1 C at 1.55 Å
C ×1 at 0.6342 0.0533 0.1799; neighbours 2 O at 1.21–1.30 Å, 1 C at 1.55 Å
C ×1 at 0.2914 0.1859 0.8351; neighbours 2 O at 1.23–1.29 Å, 1 C at 1.54 Å
O ×1 at 0.1384 0.7620 0.4103; neighbours 1 C at 1.29 Å, 1 Pt at 2.00 Å
O ×1 at 0.0008 0.8276 0.6146; neighbours 1 C at 1.31 Å, 1 Pt at 2.00 Å, 1 Na at 2.47 Å
O ×1 at 0.4995 0.8292 0.8866; neighbours 1 C at 1.31 Å, 1 Pt at 2.01 Å, 1 Na at 2.47 Å
O ×1 at 0.6491 0.7568 0.0895; neighbours 1 C at 1.29 Å, 1 Pt at 2.00 Å
O ×1 at 0.8683 0.2395 0.5911; neighbours 1 C at 1.29 Å, 1 Pt at 2.00 Å
O ×1 at 0.0054 0.1740 0.3870; neighbours 1 C at 1.31 Å, 1 Pt at 2.00 Å, 1 Na at 2.46 Å
O ×1 at 0.5013 0.1677 0.1149; neighbours 1 C at 1.30 Å, 1 Pt at 2.00 Å, 1 Na at 2.47 Å
O ×1 at 0.3508 0.2403 0.9132; neighbours 1 C at 1.29 Å, 1 Pt at 2.00 Å
O ×1 at 0.3210 0.6915 0.2745; neighbours 1 C at 1.23 Å, 2 Na at 2.40–2.44 Å
O ×1 at 0.8218 0.8703 0.7508; neighbours 1 C at 1.21 Å, 1 Na at 2.33 Å
O ×1 at 0.3242 0.8721 0.7508; neighbours 1 C at 1.21 Å, 1 Na at 2.33 Å
O ×1 at 0.8237 0.6856 0.2260; neighbours 1 C at 1.23 Å, 2 Na at 2.43 Å
O ×1 at 0.6868 0.3104 0.7271; neighbours 1 C at 1.23 Å, 2 Na at 2.44 Å
O ×1 at 0.1840 0.1318 0.2508; neighbours 1 C at 1.21 Å, 1 Na at 2.32 Å
O ×1 at 0.6861 0.1282 0.2477; neighbours 1 C at 1.21 Å, 1 Na at 2.34 Å
O ×1 at 0.1823 0.3127 0.7752; neighbours 1 C at 1.23 Å, 2 Na at 2.41–2.46 Å
O ×1 at 0.2800 0.9821 0.5300; neighbours 1 Pt at 1.86 Å
O ×1 at 0.7265 0.0193 0.4713; neighbours 1 Pt at 1.86 Å
O ×1 at 0.2328 0.0008 0.0355; neighbours 1 Pt at 1.86 Å
O ×1 at 0.7734 0.9912 0.9679; neighbours 1 Pt at 1.86 Å
O ×1 at 0.6099 0.6159 0.4552; neighbours 1 O at 1.27 Å, 1 Na at 2.41 Å
O ×1 at 0.6276 0.6722 0.6028; neighbours 1 O at 1.26 Å, 1 Na at 2.85 Å
O ×1 at 0.1213 0.6721 0.8973; neighbours 1 O at 1.26 Å, 1 Na at 2.85 Å
O ×1 at 0.1129 0.5906 0.0428; neighbours 1 O at 1.27 Å, 1 Na at 2.43 Å
O ×1 at 0.3973 0.3841 0.5455; neighbours 1 O at 1.27 Å, 1 Na at 2.42 Å
O ×1 at 0.3809 0.3291 0.3977; neighbours 1 O at 1.26 Å, 2 Na at 2.84–3.01 Å
O ×1 at 0.8388 0.3278 0.0928; neighbours 1 O at 1.25 Å
O ×1 at 0.7148 0.4108 0.9518; neighbours 1 O at 1.27 Å, 1 Na at 2.50 Å
O ×1 at 0.7138 0.6528 0.5220; neighbours 2 O at 1.26 Å
O ×1 at 0.2058 0.6513 0.9778; neighbours 2 O at 1.26 Å
O ×1 at 0.2938 0.3484 0.4783; neighbours 2 O at 1.26 Å
O ×1 at 0.8765 0.3516 0.0076; neighbours 2 O at 1.25–1.27 Å
=====

“Oh, Preci,” huffed Effluent with a roll of her eyes. “You were never going to be happy as a mortal. You’d have been bored out of your skull within a week, then spent the rest of your sorry life in search of the true love you’d lost.”

He could say nothing to counter that. Not to a woman whose soothsaying abilities rivaled those of legend.

“In search of true love, eh?” murmured Luminous, who kept driving him to distraction with her subtle shifts against his body. Her pinprick nails pierced through his skin as she slowly scratched down his chest. He gripped her tighter to keep her still as he tried to convey everything he felt for her in a look. Words seemed inadequate, but he tried those, too.

“I love you, Luminous.”

She lit up at that, glowing brighter than a moonbeam. Her diaphanous wings fluttered in dark-tinged rainbow hues behind her, and the shimmer of her skin made her dark pink nipples all too evident beneath her almost-sheer dress.

“Well that’s good because I already shouted to the whole damn Dual Realms how much I love you. Sang it, really. And I absolutely got the words right.”

Her smile turned positively mischievous, and Precipitous couldn’t take his eyes off those glistening lips.

“That’s our cue to go, I think,” said the king. He addressed Effie and Fester, ignoring the couple on the bed at the center of his throne room as he led the others away and shut the large door behind them. His voice trailed off down the outer corridor. “I’d love to show you two what my Fabricators have been working on. It should take at least two hours for you to get the whole picture. They’ve been having a lively competition between the classic and modern Nightmare divisions, trying to come up with the most unique yet terrifying scenario…”

As the room fell to silence, Precipitous watched Luminous begin to hum softly. Low, slightly off-key words fell from her smiling lips as she rocked her hips against his increasingly alert cock.

+++
## Crystal structures (computed, ±1.2 kcal/mol per atom)

MgCuMo2O7
Space group P-1 (No. 2), 66 atoms in the conventional cell
Cell: a = 8.695 Å, b = 9.391 Å, c = 11.001 Å, α = 100.82 °, β = 92.62 °, γ = 91.10 °
Mg ×2 at 0.4210 0.1566 0.5868; neighbours 6 O at 2.03–2.33 Å
Mg ×2 at 0.9218 0.4960 0.7553; neighbours 6 O at 2.04–2.15 Å
Mg ×2 at 0.4307 0.8409 0.9278; neighbours 6 O at 1.98–2.17 Å
Cu ×2 at 0.9357 0.8708 0.4262; neighbours 3 O at 1.88–2.34 Å
Cu ×2 at 0.4317 0.5349 0.2417; neighbours 4 O at 1.87–2.46 Å
Cu ×2 at 0.9408 0.1960 0.0733; neighbours 3 O at 1.90–2.12 Å
Mo ×2 at 0.2452 0.2329 0.2915; neighbours 5 O at 1.73–2.03 Å
Mo ×2 at 0.7273 0.1666 0.3833; neighbours 5 O at 1.74–2.31 Å
Mo ×2 at 0.2431 0.0965 0.8493; neighbours 5 O at 1.72–2.08 Å
Mo ×2 at 0.7736 0.1491 0.7926; neighbours 4 O at 1.74–1.80 Å
Mo ×2 at 0.2714 0.4904 0.9555; neighbours 4 O at 1.73–1.80 Å
Mo ×2 at 0.7456 0.5632 0.4521; neighbours 5 O at 1.72–2.02 Å
O ×2 at 0.7549 0.1747 0.9574; neighbours 1 Mo at 1.80 Å, 1 Cu at 2.00 Å, 1 Mg at 2.11 Å
O ×2 at 0.7600 0.9199 0.3303; neighbours 1 Cu at 1.93 Å, 2 Mo at 1.95–2.31 Å, 1 Mg at 2.04 Å
O ×2 at 0.8407 0.9723 0.7341; neighbours 2 Mo at 1.78–2.02 Å
O ×2 at 0.9087 0.4722 0.1033; neighbours 1 Mo at 1.73 Å, 1 Mg at 2.07 Å
O ×2 at 0.4297 0.9045 0.5486; neighbours 1 Mo at 1.77 Å, 2 Mg at 2.03–2.33 Å
O ×2 at 0.8996 0.2758 0.7480; neighbours 1 Mo at 1.75 Å, 1 Mg at 2.06 Å
O ×2 at 0.3054 0.3091 0.8811; neighbours 2 Mo at 1.78–2.02 Å
O ×2 at 0.0816 0.4511 0.6197; neighbours 1 Mo at 1.72 Å, 1 Mg at 2.08 Å
O ×2 at 0.7383 0.4962 0.8796; neighbours 1 Mo at 1.80 Å, 1 Cu at 1.93 Å, 1 Mg at 2.15 Å
O ×2 at 0.4174 0.0693 0.9384; neighbours 1 Mo at 1.82 Å, 2 Mg at 1.98–2.13 Å
O ×2 at 0.7501 0.5535 0.6296; neighbours 2 Mo at 1.97–2.03 Å, 1 Mg at 2.13 Å, 1 Cu at 2.41 Å
O ×2 at 0.4139 0.6082 0.9165; neighbours 1 Mo at 1.77 Å, 1 Mg at 2.17 Å, 1 Cu at 2.46 Å
O ×2 at 0.9283 0.8980 0.0783; neighbours 1 Mo at 1.72 Å, 1 Cu at 2.12 Å
O ×2 at 0.0696 0.2832 0.2122; neighbours 1 Mo at 1.84 Å, 1 Cu at 1.90 Å, 1 Mg at 2.04 Å
O ×2 at 0.3192 0.6462 0.5945; neighbours 2 Mo at 1.79–2.00 Å
O ×2 at 0.2557 0.2254 0.4675; neighbours 2 Mo at 1.95–2.02 Å, 1 Mg at 2.09 Å, 1 Cu at 2.34 Å
O ×2 at 0.4089 0.8403 0.2768; neighbours 1 Mo at 1.74 Å, 1 Mg at 2.05 Å
O ×2 at 0.0987 0.8321 0.5320; neighbours 1 Mo at 1.74 Å, 1 Cu at 1.88 Å
O ×2 at 0.5774 0.6194 0.3658; neighbours 1 Mo at 1.85 Å, 1 Cu at 1.87 Å, 1 Mg at 2.07 Å
O ×2 at 0.5880 0.7946 0.7890; neighbours 1 Mo at 1.73 Å, 1 Mg at 2.09 Å
O ×2 at 0.2592 0.8735 0.7894; neighbours 2 Mo at 1.88–2.08 Å, 1 Mg at 2.15 Å
Volume 146.8 Å³ per formula unit, formation energy -496 kcal/mol

Li3CoMn2O6
Space group P-1 (No. 2), 12 atoms in the conventional cell
Cell: a = 4.931 Å, b = 4.937 Å, c = 4.999 Å, α = 73.07 °, β = 78.99 °, γ = 63.62 °
Li ×2 at 0.6964 0.1310 0.5109; neighbours 5 O at 2.01–2.11 Å
Li ×1 at 0.0000 0.5000 0.5000; neighbours 6 O at 2.07–2.16 Å
Mn ×2 at 0.6691 0.6680 0.0024; neighbours 6 O at 1.91–2.22 Å
Co ×1 at 0.0000 0.0000 0.0000; neighbours 6 O at 1.92–1.96 Å
O ×2 at 0.9864 0.7600 0.7663; neighbours 2 Mn at 1.91–2.20 Å, 1 Co at 1.92 Å, 3 Li at 2.01–2.08 Å
O ×2 at 0.6890 0.3802 0.7940; neighbours 2 Mn at 1.94 Å, 1 Co at 1.96 Å, 2 Li at 2.07–2.11 Å
O ×2 at 0.3186 0.0950 0.7633; neighbours 2 Mn at 1.91–2.22 Å, 1 Co at 1.93 Å, 3 Li at 2.03–2.16 Å
Volume 104.0 Å³ per formula unit, formation energy -561 kcal/mol

CeNi3Ga2
Space group P-62m (No. 189), 18 atoms in the conventional cell
+++
Back to the text.

“We built this city…” she sang.


His horns curled out from his head, the sharp tips hardening as the sensitive surfaces pulsed with glowing veins of crimson energy.

She gave him a wicked grin as she reached up to grab one tightly with one hand and hummed the next few bars.

“Mm mm mmmm”

“You’re not seriously going to…,” he began.

/*
# Polymorphs of Cr3Ru (computed, machine-learned potential, ±3 kJ/mol)

a) Cmmm, 50.0 Å³ per formula unit, relative energy 25.1 kJ/mol
   Cr: 10 Cr at 2.46–2.90 Å, 4 Ru at 2.55–2.98 Å
   Cr: 14 Cr at 2.46–2.90 Å
   Ru: 8 Cr at 2.55–2.98 Å, 6 Ru at 2.56–2.90 Å

b) Pm-3n, 50.0 Å³ per formula unit, relative energy 0.0 kJ/mol
   Cr: 10 Cr at 2.32–2.84 Å, 4 Ru at 2.59 Å
   Ru: 12 Cr at 2.59 Å

* * *

# Polymorphs of Cr4N2Se3 (±6 kJ/mol)

A) Pnma, 141.1 Å³ per formula unit, energy above the lowest 0.0 kJ/mol; a = 6.040 Å, b = 10.366 Å, c = 9.015 Å
   Cr (0.619, 0.750, 0.885): 2 N at 2.01 Å, 5 Se at 2.64–2.96 Å
   Cr (0.788, 0.750, 0.409): 2 N at 1.82 Å, 2 Se at 2.41–2.50 Å
   Cr (0.711, 0.976, 0.077): 2 N at 1.95–1.98 Å, 4 Se at 2.58–2.64 Å
   Se (0.883, 0.750, 0.148): 5 Cr at 2.41–2.86 Å
   Se (0.586, 0.069, 0.329): 5 Cr at 2.58–2.96 Å
   N (0.549, 0.122, 0.993): 4 Cr at 1.82–2.01 Å

B) Pnnm, 137.7 Å³ per formula unit, energy above the lowest 66.2 kJ/mol; a = 6.454 Å, b = 12.766 Å, c = 3.343 Å
   Cr (0.190, 0.433, 0.500): 2 N at 1.92–1.97 Å, 4 Se at 2.60–2.74 Å
   Cr (0.296, 0.142, 0.500): 2 N at 1.95 Å, 4 Se at 2.49–2.64 Å
   Se (0.000, 0.000, 0.500): 6 Cr at 2.64–2.74 Å
   Se (0.351, 0.778, 0.500): 5 Cr at 2.49–2.60 Å
   N (0.115, 0.579, 0.500): 4 Cr at 1.92–1.97 Å


Ir3Z8 (R-3), Z = S, Se and Te (computed, ±0.03 eV/atom)

| compound | a (Å) | c (Å) | volume per formula unit (Å³) | shortest distance from Z (Å) | formation energy (eV/atom) |
| --- | --- | --- | --- | --- | --- |
| Ir3S8 | 7.924 | 9.870 | 178.9 | 2.12 | −0.407 |
| Ir3Se8 | 8.410 | 10.292 | 210.1 | 2.43 | −0.351 |
| Ir3Te8 | 9.087 | 11.013 | 262.5 | 2.65 | −0.297 |

IrG2 (P2_1/c), G = P, As and Sb (±0.05 eV per atom)

| compound | a (Å) | b (Å) | c (Å) | β (°) | volume per formula unit (Å³) | shortest distance from G (Å) | formation energy (eV per formula unit) |
| --- | --- | --- | --- | --- | --- | --- | --- |
| IrP2 | 5.733 | 5.781 | 5.837 | 111.5 | 45.0 | 2.22 | -2.28 |
| IrAs2 | 6.043 | 6.062 | 6.144 | 113.1 | 51.8 | 2.42 | -1.63 |
| IrSb2 | 6.585 | 6.536 | 6.680 | 115.0 | 65.1 | 2.60 | -1.33 |

IrJ3 (Im-3), J = P, As and Sb

| compound | a (Å) | volume per formula unit (Å³) | energy of formation (eV per formula unit) |
| --- | --- | --- | --- |
| IrP3 | 7.998 | 63.9 | -2.76 |
| IrAs3 | 8.456 | 75.6 | -1.91 |
| IrSb3 | 9.237 | 98.5 | -1.58 |

IrAsJ (P2_13), J = S, Se and Te (±3 kJ/mol per atom)

compound  a (Å)  volume per formula unit (Å³)  J–As distance (Å)  energy of formation (kJ/mol)
IrAsS     5.770  48.0                          2.30               -198
IrAsSe    5.923  51.9                          2.43               -178
IrAsTe    6.150  58.1                          2.60               -149
*/

She reached her other hand between them to shift his cock so she might slide her slippery wet pussy against him.

Precipitous couldn’t resist her. He’d never been able to resist her. In truth, he didn’t even want to attempt resistance.

Instead, he tugged on her hips, entering her in a single deft thrust as she tried to concentrate enough to finish her song. Luminous tossed her head back, riding her Nightmare as she struggled to sing the next words.

The world shifted on its axis, and Precipitous thought that there was nothing more Real than this, right here, right now. An eternal future rolled out before them.

And as his most marvelous Dream sang the last line of the chorus, Precipitous joined in.

“We built this city on Sausage Rolls…”